Data.
=====
**Enthalpies of isomers (calculated, isolated molecules, 298.15 K, machine-learned potential, ±1.3 kJ/mol)**

C19H29N3OS

isomer	relative enthalpy (kJ/mol)
CC(C)OCc1ccnc(/C=N\[C@@H]2C[C@@H]3CCSCCC[C@@H]3N2)c1	36.7
CC(C)OCc1ccnc(/C=N/[C@@H]2C[C@H]3CCSCCC[C@@H]3N2)c1	4.1
CC(C)OCc1ccnc(/C=N/[C@@H]2C[C@@H]3CCSCCC[C@H]3N2)c1	3.7
CC(C)OCc1ccnc(/C=N/[C@@H]2C[C@@H]3CCSCCC[C@@H]3N2)c1	0.0

C14H21N3O

isomer	relative enthalpy (kJ/mol)
CN(C)[C@H]1CC[C@@H](C(=O)Nc2cccnc2)CC1	1.5
CN(C)[C@H]1CC[C@H](C(=O)Nc2cccnc2)CC1	0.0
=====

Task.
Which lines before this have "CC1" in them? List them unchanged.

Answer.
CN(C)[C@H]1CC[C@@H](C(=O)Nc2cccnc2)CC1	1.5
CN(C)[C@H]1CC[C@H](C(=O)Nc2cccnc2)CC1	0.0

Built-in text editing (editor) is an alternative to the student uploading their completed answer in DE. It is primarily intended for on-site tests with a LockDown browser, where there is no access to text editors, but is also available as an option for unsupervised tests.
- The student can answer an exam task directly in the Digital Exam via the editor
- The student can – if selected in the test – draw and insert pictures and use the webcam to photograph notes
- The student can – if selected in the test – upload notes before the exam, which will be available during the exam and other tools such as a calculator
- The student’s submission’s are automatically converted to PDF and placed as regular answers in the Digital Exam under the hand-in tab
Click here for how to set up an editor exam (admin)
Student flow before the start of exams
- If noteupload is selected on the exam, before the start of the test the student will be able to click on his exam and from the exam information page be able to upload notes from his computer (Go to noteupload)
- If the student clicks on the exam 30 minutes before the start of the exam (or later), the student will be greeted by the waiting room function until the start of the exam (if an on-site exam). Read more about the waiting room here
Student flow after the start of exams
- Click on an exam (Fill in any required answer information)
- Click on Go to editor (or you have the possibility to hand in a “blank” submission in the right side of the page)
Options inside the editor
- The name of the exam/test itself is shown as a heading
- The editor contains the usual options for formatting the paper
- On the right side the following things can be seen:
- The assigned task text (can be displayed in a new tab or pop-up)
- Students’ extra material (drawings and pictures which can be added into the paper)
- Information about the answer
- Notes if that option was made available
- These elements can be folded in and out by the student
Extras (opens in a new tab)
- Click on Extra material and then Add Extra material to add to the student’s “material bank”, which can later be inserted into the paper
- Click on Webcam to take pictures that can be inserted into the paper
- Click on Free drawing to be able to insert a freehand drawing
Remember to click on Add as extra material afterwards
Insert extra material in the paper
- When a freehand drawing has been made or a picture has been taken with a web cam, it can be inserted into the answer itself by dragging the figures or pictures over or by clicking on the small icon
Submission of the paper
- The paper is saved automatically
- The paper is submitted by the student clicking Submit (OBS The system submits automatically at the end of the test)
- If the submission is completely empty the system will perceive it as a blank submission
- The paper can only be opened by an invigilator (if text editing is used on a exam with invigilation)
- During Exams without supervision, students themselves can reopen, edit and submit until the exam is finished.